[Input]
Enthalpies of homolysis of NCC=NC(=O)CCF, calculated (isolated molecules, 298.15 K, machine-learned potential, ±2 kJ/mol)

bond,radicals formed,enthalpy of homolysis (kJ/mol)
C-N,amino radical ([NH2]) + [CH2]C=NC(=O)CCF,313.7
C-C,[CH2]N + [CH]=NC(=O)CCF,360.7
C-N,[N]=CCN + O=[C]CCF,326.1
C-C,NCC=N[C]=O + [CH2]CF,311.2
C-C,[CH2]C(=O)N=CCN + [CH2]F,361.9
C-F,[CH2]CC(=O)N=CCN + fluorine atom ([F]),469.6
N-H,[NH]CC=NC(=O)CCF + hydrogen atom ([H]),422.0
C-H,N[CH]C=NC(=O)CCF + hydrogen atom ([H]),299.2
C-H,NC[C]=NC(=O)CCF + hydrogen atom ([H]),412.0
C-H,NCC=NC(=O)[CH]CF + hydrogen atom ([H]),394.2
C-H,NCC=NC(=O)C[CH]F + hydrogen atom ([H]),419.9

[To do]
Copy the lines above exactly.

[Result]
Enthalpies of homolysis of NCC=NC(=O)CCF, calculated (isolated molecules, 298.15 K, machine-learned potential, ±2 kJ/mol)

bond,radicals formed,enthalpy of homolysis (kJ/mol)
C-N,amino radical ([NH2]) + [CH2]C=NC(=O)CCF,313.7
C-C,[CH2]N + [CH]=NC(=O)CCF,360.7
C-N,[N]=CCN + O=[C]CCF,326.1
C-C,NCC=N[C]=O + [CH2]CF,311.2
C-C,[CH2]C(=O)N=CCN + [CH2]F,361.9
C-F,[CH2]CC(=O)N=CCN + fluorine atom ([F]),469.6
N-H,[NH]CC=NC(=O)CCF + hydrogen atom ([H]),422.0
C-H,N[CH]C=NC(=O)CCF + hydrogen atom ([H]),299.2
C-H,NC[C]=NC(=O)CCF + hydrogen atom ([H]),412.0
C-H,NCC=NC(=O)[CH]CF + hydrogen atom ([H]),394.2
C-H,NCC=NC(=O)C[CH]F + hydrogen atom ([H]),419.9

HomeMy WebLinkAbout2008-2012 BVVM Strategic PlanMEMORIAL FOR ALL VETERANS OF THE BRAZOS VALLEY, INC. 2008 - 2012 STRATEGIC PLAN Approved November 5, 2008 PURPOSE: The MEMORIAL FOR All VETERANS OF THE BRAZOS VALLEY. INC., was chartered as anon-profit corporation by the State of Texas on July 17, 2000. The organization has no stockholders or equity owners and is governed by a Board of Directors made of community volunteers. Membership is based on contributions and is open to the public. The Brazos Valley region refers to the seven counties located in proximity to the Bryan/College Station Metropolitan Planning Area. They include Brazos, Grimes, Madison, Robertson, Leon, Burleson and Washington Counties. The purpose of this Strategic Plan is to guide the organization in a long-term process to support the mission and goals adopted by the Board of Directors. The strategic plan is established as a five year planning document. It should be reviewed and updated on annual basis to reflect current needs, opportunities and concerns as appropriate. MISSION: "The mission of the Memorial for all Veterans of the Brazos Valley, Inc., is to take a proactive role in honoring veterans who have served in the uniformed services of the United States" (December 31, 2007 Financial Statement). The organization shall endeavor to recognize and honor the service and sacrifices of all American veterans past, present and future. PRIORITIES: The following priorities have been identified by the 2008 Board of Directors: • Design and construction of the Lynn Stuart Pathway • Increase membership in the organization • Develop a comprehensive community awareness program • Develop an effective fund raising program • Solicit additional veterans' names for the memorial • Conduct an annual Veterans Day ceremony ANNUAL STRATEGIES: These strategies reflect the method to address the key priorities of the organization over a long term basis. They are intended to serve as brief points of action and do not provide detailed analysis of how they are to be accomplished. That level of detail is provided through the development of annual goals with specific action items to be implemented. 2008 1. Complete the design for the Lynn Stuart Pathway project (APPENDIx1:LYNN STUART PA THWA Y MASTER PLAN) 2. Solicit competitive bids for the Lynn Stuart Pathway project and initiate construction 3. Increase overall individual membership in the organization 4. Develop a "LIFE MEMBER "category and recruit 30 people for this level. 5. Develop a "CORPORATE MEMBERSHIP" category and recruit 10 organizations or businesses for this level. 6. Update the organization Web site with current information. 7. Develop a speakers bureau and make presentations to a minimum of 12 groups 8. Publish a book with the stories of local WWII veterans 2009 1. Complete the construction of the Lynn Stuart Pathway project 2. Develop a proposed timeline for development of individual war memorials in accordance with the approved master plan (APPENDIX 1) 3. Develop a proposal for the development of one additional war memorial to be located along the Lynn Stuart Pathway 4. Develop an interpretive program for the Lynn Stuart Pathway to illustrate the background regarding the major wars that have been fought by American veterans starting with the revolutionary war and continuing to the present (APPENDIX 2) 5. Conduct an appropriate dedication ceremony for the completed Lynn Stuart Pathway project 6. Develop an effective and comprehensive communications plan 7. Initiate fundraising for the new war memorial 8. Increase life membership to a minimum of 50 individuals 9. Increase corporate membership to a minimum of 20 organizations or businesses 2010 I. Complete fund raising for the new war memorial 2. Complete the design, construction and dedication of the initial war memorial 3. Publish a second volume of stories from local WWII veterans 4. Begin interviews with local Korean War veterans 5. Increase life membership to a minimum of 60 individuals 3 6. Increase corporate membership to a minimum of 30 organizations or businesses 7. Conduct the annual Veterans Day ceremony 2011 1. Develop a proposal for the next war memorial to be located on the pathway 2. Initiate fund raising for the next war memorial Increase 3. life membership to a minimum of 75 individuals 4. Increase corporate membership to a minimum of 40 organizations or businesses 5. Conduct the annual Veterans Day ceremony 2012 1. Publish the first book of Korean War Veterans stories 2. Increase life membership to a minimum of 100 individuals 3. Increase corporate membership to a minimum of 50 organizations or businesses 4. Complete the design, construction and dedication of the initial war memorial 5. Conduct the annual Veterans Day ceremony IMPLEMENTATION: This plan, to succeed, must be developed with the full input and acceptance of the Board of Directors. In addition, the Board must use this plan as a guide to develop annual goals for the organization to move forward in an orderly manner to accomplish the underlying purpose for its existence, to honor our veterans. An effective strategic plan is of no value without a commitment to continually review, update and implement the strategies that have been identified and adopted. 4 New Boards will bring fresh ideas and enthusiasm to the organization. Their input and commitment will be essential for the organization to succeed in the future. Finally, to be meaningful, the strategic plan must be one that relates to the local community, to our governmental partners and, most important, to all of the veterans and their families in the Brazos Valley. APPENDIX 2: America's Wars: U.S. Casualties & Veterans .American Revolution (1775- 1783) Total service members 217,000 'Battle deaths 4,435 Non-mortal wounded 6,188 War of 1812 (1812-1815) (Total service members ` 286,730 E Battle deaths 2,260 l _. 'Non-mortal wounded 4,505 ..Indian Wars (approx. 1817- 1898) Total service members .106,000 Battle deaths 1,000' ..Mexican War (1846-1848) { Total service members _( 78,718 Battle deaths ' 1,733 Other deaths in service (non-theater) 11,550 Non-mortal wounded 4,152 i I __ . , 3 3 Civil War (1861-1865) .,Total service members (Union) .2,213,363'... Battle deaths (Union) 140,414 .Other deaths in service (non-theater) '..(Union) ' 224,097 Non-mortal wounded (Union) 281,881 ' Total service members (Conf.) 1,050,000 . , ,, _._ Battle deaths (Conf.) 74,524 Other deaths in service (non-theater) (Conf.) 59,297 World War I (1917-1918)3 7 ..... `Total service members 4,734,991 Battle deaths 53,402 .:Other deaths in service (non- i "+''??theater) 63,114 i Non-mortal wounded 204,002 __i fewer than Living veterans 25~' World War II (1940-1945) 3 :Total service members .._.~ 16,112,566. E 'Battle deaths 291,557 Other deaths in service (non- .. theater) 113,842 ..Non-mortal wounded 671,846 _. . Living veterans 3,242,000 :Korean War (1950-1953) Total service members ' 5,720,000 ;' Serving in-theater 1,789,000 Battle deaths 33,741 Other deaths in service (theater) 2,833 Other deaths in service (non- theater) ', 17,672 'Non-mortal wounded 103,284 Living veterans 3,086,400 Vietnam War (1964-1975) Non-mortal wounded 153,303 Living veterans 7,286,500 Gulf War (1990-1991) Total service members 2,225,000 Serving in-theater 665,476 __ _ _ , , Battle deaths 147 I ............ Other deaths in service (theater) 382 Other deaths in service (non- theater) 1,565 i .. _l Non-mortal wounded 467 i _ _.__ Living veterans 1,852,000 ... America's Wars Total Military service during war 43,185,893 ~ W 8 r..~.. .. , ,..,., Battle deaths 653,708 Other deaths in service (theater) 14,560 .Other deaths in service (non- `theater) 525,930 Non-mortal wounded 1,447,281 Living war veterans 17,835,000`' Living veterans 23,976,000 Global War on Terror (as of Sept. 30, 2006)5 1,384,968 '. !':.Total Service members 1. Veterans Administration estimate as of Sept. 30, 2006 (Worldwide) _.... Deployed to Iraq and Afghanistan 165,000 1 .m._s Battle Deaths 2,333 __., Other Deaths (In Theater) 707 Non-mortal Wounded 21,649 ~ i i _. ':..Living Veterans 588,9236 2. Estimated figure. Does not include 26,000-31,000 who died in Union prisons. 3. Years of U.S. involvement in war. 4. Approximately 1,065,000 veterans had service in multiple conflicts. They are counted under each conflict, but only once in the total. 5. For the most current GWOT statistics, visit: http://wwwl.va.gov/opa/fact/amwars.asp 6. VA estimate does not include those still on active duty and may include veterans who served in Iraq and Afghanistan. Source: Department of Defense and Veterans Administration. 9